The city of Semarang is one of the cities that has a variety of local wisdom with the values of cultural preservation and its natural environment. One example of local wisdom is the Rewanda Sesaji. Rewanda offerings consist of two words: “offerings,” which means “gift,” and “rewanda,” which means “monkey.”. Rewanda offerings are a tradition of giving gifts to the monkeys that live in the Kreo Cave area. This tradition is carried out once a year on the 3rd of Shawwal by residents of Talun Kacang, Kandri Village, Gunung Pati District, and Semarang City. The reason we chose the Rewanda Sesaji tradition is because it has a connection with geography, which is reflected in the purpose of implementing this local wisdom, namely to maintain the balance of nature and animals in the Kreo Cave area while at the same time introducing it to the wider community.
-- a data listing --
'''
## Crystal structure (computed, ±0.05 eV per atom)

### Co3H2Se3O10
Space group P-1 (No. 2), 36 atoms in the conventional cell
Cell: a = 8.056 Å, b = 8.176 Å, c = 8.495 Å, α = 69.37 °, β = 62.89 °, γ = 67.38 °
Co ×1; neighbours 6 O at 2.03–2.18 Å
Co ×1; neighbours 6 O at 2.05–2.14 Å
Co ×2; neighbours 6 O at 2.03–2.16 Å
Co ×2; neighbours 6 O at 1.98–2.39 Å
H ×2; neighbours 1 O at 0.97 Å
H ×2; neighbours 1 O at 0.98 Å
Se ×2; neighbours 3 O at 1.70–1.73 Å
Se ×2; neighbours 3 O at 1.66–1.72 Å
Se ×2; neighbours 3 O at 1.69–1.71 Å
O ×2; neighbours 1 Se at 1.70 Å, 2 Co at 2.13 Å
O ×2; neighbours 1 Se at 1.70 Å, 2 Co at 1.99–2.06 Å
O ×2; neighbours 1 Se at 1.70 Å, 2 Co at 2.10–2.18 Å
O ×2; neighbours 1 Se at 1.73 Å, 3 Co at 2.14–2.39 Å
O ×2; neighbours 1 Se at 1.69 Å, 1 Co at 1.98 Å
O ×2; neighbours 1 Se at 1.66 Å, 1 Co at 2.05 Å
O ×2; neighbours 1 Se at 1.71 Å, 2 Co at 2.07–2.10 Å
O ×2; neighbours 1 Se at 1.72 Å, 2 Co at 2.06–2.11 Å
O ×2; neighbours 1 Se at 1.71 Å, 2 Co at 2.03–2.16 Å
O ×2; neighbours 2 H at 0.97 Å, 1 Co at 2.03 Å
Volume 224.5 Å³ per formula unit, formation energy -20.38 eV per formula unit
'''
The piece goes on here.

Figure 1. The procession of Rewanda offerings
We conducted a search regarding the Rewanda Offering ritual procession for two days, namely on May 13 and 20, 2023. On the first day, we made initial observations to trace the places where the Rewanda Offering Ritual was held. To get to the center of the Rewanda Sesaji ritual, you have to travel almost 2.5 kilometers to the top of the hill by passing the stairs and the Kreo Red Bridge. The Red Bridge is an access road to Kreo Cave and Landak Cave, as well as a procession route to the center of the Rewanda Offering Ritual. We also found four monkey statues on the Kreo Red Bridge depicting four monkeys that are said to have helped Sunan Kalijaga find teak trees to build the Demak Mosque. Then, we continued our journey until we arrived at the center of the Rewanda offering ritual. There we found Watu Tenger, which is a river stone from Kedung Curug that was drowned by the water of the Jatibarang reservoir. Watu Tenger is the center where the Rewanda Sesaji ritual is performed.

Figure 2. Tengger Stone
[numbers from a calculation, not part of this page]
<<<
Crystal structure (calculated, from a machine-learned potential, ±0.05 eV/atom)

Ho2OsRh
Space group Fm-3m (No. 225), 16 atoms in the conventional cell
Cell: a = 6.731 Å
Ho ×8 at 0.2500 0.7500 0.2500; neighbours 4 Rh at 2.91 Å, 4 Os at 2.91 Å, 18 Ho at 3.37–4.76 Å
Os ×4 at 0.0000 0.0000 0.0000; neighbours 8 Ho at 2.91 Å, 6 Rh at 3.37 Å
Rh ×4 at 0.0000 0.0000 0.5000; neighbours 8 Ho at 2.91 Å, 6 Os at 3.37 Å
Volume 76.2 Å³ per formula unit, formation energy -0.498 eV/atom
>>>
Then on the second day, we conducted an interview session with residents of the Kandri sub-district to find out how the Rewanda Sesaji ritual procession was carried out from start to finish. According to the Head of RT 05/RW 03, this tradition is carried out in a procession from the mosque to the top of the Watu Tenger hill, carrying four kinds of gunungan, namely fruits, vegetables, secondary crops, and boiled rice. After arriving at the top of the hill, there will be a joint prayer and salvation, which will then be followed by handing over the gunungan to the monkeys. As for the ketek rice, it was distributed among residents and visitors to eat together. In the Rewanda Sesaji procession, there is a message delivery session to the public to continue to preserve the Rewanda Sesaji culture and protect the Kreo Goa ecosystem, such as not destroying the environment and hunting monkeys in Kreo Goa. Indirectly, this tradition affects the ecosystem in Kreo Cave, as evidenced by the monkey population, which has not decreased but has continued to increase.
The Rewanda Sesaji tradition is one of the local wisdoms of Semarang City that must continue to be preserved. This is not without reason; the Rewanda Sesaji contains noble values that are taught to the public so that they continue to protect the environment. The city government of Semarang and the local community have more roles to play in maintaining this culture so as not to be displaced by the times. Apart from that, we as students can also contribute to preserving the Rewanda Sesaji culture by studying and providing education about the essence of this culture.
Ekowati, Yunik. 2019. Mitos Dalam Pertunjukan Tari Wanara Parisuka Dalam Ritual Sesaji di Goa Kreo Semarang. Jurnal Imaji. Vol. 17. No. 1. Hal: 1-12
Njatrijani,Rinitami. 2018. Kearifan Lokal dalam Perspektif Budaya Kota Semarang. Jurnal Gema Keadilan. Vol.5. Hal: 16-31.
Written by: Cintia Putri Rahmadini, Nur Kholifah, Qais Ray Muhammad, Keisha Maheswari Candraningtyas